Sharron Ibbitson

The Hostage



My life is over. I've got no money, no husband, no kids and no place to call home. Everything is gone over one stupid mistake. I'm starting to get desperate. I can't live like this. I've decided I have got to get some money and I know how to do it. I am going to rob a bank. I know it's against all my principles, but where have principles ever got me? Anyway my friend Joe has told me exactly what to do. He's even lent me a gun to do it with. He says that it is a semi-automatic, whatever that means. My God, I can see the bank, I'm not sure if I can do it. Just a couple more metres.

I'm inside the bank now. It's practically empty in here. I'm second in the line, there is just one man in front of me and the rest of the bank is empty. Well it's now or never. I circle my arm around his neck, mutter a silent prayer and then I pull my gun and shout

"This is an armed robbery, give me your money or I'll kill him" God did I just say that? It sounds like one of those lines you hear in movies or on television. Anyway it worked because they start handing me wads of notes and I begin stuffing them in my pockets. When my pockets are full I back away from the cashier, but I keep a firm hand on my hostage. For the first time I look at him, he is young in about his early thirties. He has short blonde spiky hair and blue eyes. He wears blue jeans, black boots and a denim shirt. He looks very calm considering what is happening to him. I lean forward and tell him to start running I am surprised by how fast he can run. I catch up and sprint beside him. We manage to make it to the back of the bank. I was amazed by how dark and cold everything looked in the alley. The pavement was slippery and we had to slow down to avoid falling over. I told him that we were going to the bus station and he merely nodded.

When we got to the station I paid for the two tickets for the next bus and we clambered aboard. We sat down and I made sure that I sat in the aisle seat so that my hostage couldn't get away. I decided that I should at least try to make conversation else it would look very suspicious.

"So, what's your name then?" I asked I what I hoped was a friendly tone.

"Ray" he replied coldly.

"So what do you do for a living Ray" I asked, I couldn't believe I had just said that. I take the bloke hostage at gunpoint and expect to have a friendly conversation with him.

"I'm a detective" he muttered with a sense of irony. My mouth dropped open. I could have taken anyone hostage and I have to get a copper. I close my eyes and take a deep breath, when I open them again he is staring intently at my face.

"Please tell me your joking" I whisper to him hopefully. A sad smile fills his face as he shakes his head glumly. "Oh, that's just fantastic" I mutter sarcastically. Joe had forgotten to give me an option for this possibility.

"I'm not exactly thrilled about it either"

"What difference does it make to you?" I asked puzzled.

"If I wasn't a copper, then I wouldn't know that the majority of hostage situations ended with either the hostage or the suspect getting shot" he replied coolly.

"You're making that up" I answered challengingly.

"Am I?" he answered. Oh great not only did I manage to kidnap a cop, but I manage to kidnap a cop that is also a smart-arse. Just my luck.

"Also I wouldn't know that that 9 mm semi- automatic is actually loaded" he continued.

Pasted in at this point: simulation data
=====
Bond dissociation enthalpy by substituent, computed (gas phase, 298.15 K, machine-learned potential, ±0.5 kcal/mol)

substituent	molecule	product	bond dissociation enthalpy (kcal/mol)
4-fluorophenyl	Fc1ccc(CSCc2cccs2)cc1	[CH2]c1ccc(F)cc1 + [S]Cc1cccs1	65.8
4-pyridyl	c1csc(CSCc2ccncc2)c1	[S]Cc1cccs1 + [CH2]c1ccncc1	66.3
trimethylsilyl	C[Si](C)(C)CSCc1cccs1	[CH2][Si](C)(C)C + [S]Cc1cccs1	75.3
H	CSCc1cccs1	[CH3] + [S]Cc1cccs1	75.8
2-oxopropyl	CC(=O)CCSCc1cccs1	[CH2]CC(C)=O + [S]Cc1cccs1	77.0

substituent	molecule	product	bond dissociation enthalpy (kcal/mol)
mercapto	CCC(O)(S)C#N	CC[C](S)C#N + [OH]	80.3
carbamoyl	CCC(O)(C#N)C(N)=O	CC[C](C#N)C(N)=O + [OH]	82.7
H	CCC(O)C#N	CC[CH]C#N + [OH]	84.6
allyl	C=CCC(O)(C#N)CC	C=CC[C](C#N)CC + [OH]	87.2
2-oxopropyl	CCC(O)(C#N)CC(C)=O	CC[C](C#N)CC(C)=O + [OH]	87.5

substituent	molecule	product	bond dissociation enthalpy (kcal/mol)
chloro	CC(=O)Oc1cccc(CCCl)c1	CC(=O)Oc1c[c]ccc1 + [CH2]CCl	103.2
isopropyl	CC(=O)Oc1cccc(CCC(C)C)c1	CC(=O)Oc1c[c]ccc1 + [CH2]CC(C)C	103.6
amino	CC(=O)Oc1cccc(CCN)c1	CC(=O)Oc1c[c]ccc1 + [CH2]CN	104.6
methoxycarbonyl	COC(=O)CCc1cccc(OC(C)=O)c1	[CH2]CC(=O)OC + CC(=O)Oc1c[c]ccc1	105.0
hydroxymethyl	CC(=O)Oc1cccc(CCCO)c1	CC(=O)Oc1c[c]ccc1 + [CH2]CCO	106.0

* * *

Enthalpies of isomers, calculated (isolated molecules, 298.15 K):

**C16H21N5O3 (±4 kJ/mol)**

isomer: relative enthalpy (kJ/mol)
- C[C@H]([C@@H](O)C(=O)Nc1cn[nH]c1)N1CC[C@H]2c3ocnc3C[C@H]2C1: 0.0
- O=C(Nc1cc2nonc2cn1)N[C@]12CCCCC[C@@H]1OCCC2: 79.7
- CC(C)CC[C@]1(Oc2cc(N)ccn2)CCc2[nH]c([N+](=O)[O-])nc21: 161.6
- CCO[C@H]1CC[C@H](/N=C/c2cnco2)C[C@H]1COc1ccnnn1: 199.7

**C12H17N (±1 kJ/mol)**

- CC(C)(C)[C@H]1N[C@@H]1c1ccccc1: 0.0
- CC(C)(C)[C@H]1N[C@H]1c1ccccc1: 20.0

**C5H13N3O (±1.7 kJ/mol)**

- CCCNC(=O)NCN: 0.0
- CCNC(=O)NCCN: 9.5
- CC(=O)NCNCCN: 51.0
- CNC(=O)NCN(C)C: 56.0
- NCCN(C=O)CCN: 77.4
- CN(C)CNCC(N)=O: 80.0
- CN(C)[C@H](CCN)N=O: 342.0
- CN(C)C[C@H](CN)N=O: 347.5

**C5H9N3O (±1.7 kJ/mol)**

- COc1nc(N)c(C)[nH]1: 0.0
- CN(C)c1cnc(O)[nH]1: 26.5
- COc1[nH]cnc1CN: 57.7
- CC[C@H](O)c1cn[nH]n1: 69.8
- CC(C)Nc1ncon1: 79.3
- Cn1nccc1OCN: 80.9
- CC(C)(C)c1nnno1: 147.8
- C[C@H](NO)c1cc[nH]n1: 179.7

**C6H12S (±0.7 kJ/mol)**

- C[C@H]1CC[C@H](S)C1: 0.0
- C[C@H]1CC[C@@H](S)C1: 0.3

**C14H24O3S2 (±3 kJ/mol)**

- CS[C@H]1SC[C@H](C(=O)O)[C@]2(O)CCC[C@]12C(C)(C)C: 0.0
- C[C@]12CCC[C@H]1O[C@@H]1[C@H](CC2)CSC[C@@H]1S(C)(=O)=O: 31.9

**C11H18F3NOS (±1.1 kJ/mol)**

- CC(C)[C@H]1C[C@@]2(N)C[C@H](OC(F)(F)F)[C@H]2CS1: 0.0
- CC(C)[C@H]1C[C@]2(N)C[C@@H](OC(F)(F)F)[C@@H]2CS1: 8.5
- CC(C)[C@H]1C[C@@]2(N)C[C@@H](OC(F)(F)F)[C@H]2CS1: 11.1
- CC(C)[C@H]1C[C@@]2(N)C[C@H](OC(F)(F)F)[C@@H]2CS1: 41.2

**C6H10N2O3 (±0.9 kJ/mol)**

- CN(C)CC(=O)O/N=C/C=O: 0.0
- CN(C)CC(=O)O/N=C\C=O: 13.2

* * *

Calculated isomers of C5H9FO (gas phase, 298.15 K, machine-learned potential, ±0.3 kcal/mol)

isomer: ΔH relative to the lowest isomer listed (kcal/mol)
- CC(C)CC(=O)F: 0.0
- CC(=O)CCCF: 14.7
- O=CCCCCF: 22.3
=====
The text goes on here.

"How do you know what weapon this is?" I ask hoping I sound as nonchalant as possible.

"Well, I am a cop, I do carry a weapon you know"he continued, coldly,

"Are you armed now?" I asked trying to sound casual.

"Firstly I wouldn't be in this position now if I was, and secondly no"

"Oh" I mutter feeling defeated. So now he is an expert on weapons as well, this just keeps getting better and better. Then I remember something that he forgot to explain. "So how did you know it was loaded then?" I ask smugly, thinking he'd been bluffing all along. That cloud was soon burst when he replied.

"You can tell by the weight of it. Your grip is very loose and you have got it rested on my legs" I looked down and discovered he was right. A small smile of satisfaction lit up his face when he realised that I knew he was right. I was surprised when he started speaking to me in friendlier tones.

"This is your first time isn't it?" I merely nodded. "Then why are you doing this?" I took a moment to think about that.

"It's because I'm desperate" I replied "In the last few months I have lost everything. My father died a month ago. I found my wife in bed with another man, so she left and took the kids with her. I got the house for all the good it did me"

"What do you mean?"

"It burnt down on the day the insurance expired. They wouldn't accept my claim" I couldn't believe it when he started laughing. "What?" I ask indignantly.

"Oh nothing. I can't believe that one woman can have so much bad luck in such a short time" he replied trying not to laugh "I'm sorry I know it's not funny" he continued. He finally managed to stop laughing. "Don't' you realise that by doing this you are making things worse?" he commented seriously. I contemplated that for a moment before answering.

"I know that what I have done is wrong, but I had nothing else to do. I know that I should be punished for what I have done, but I'm just so scared" I told him honestly. I couldn't believe that I had just said that to a detective, but I couldn't help but like him. He was just that sort of person.

"I'm glad you realise that, so why don't you give yourself up? They'll be lenient on you if you give yourself up."

"Yeah, but they'll still put me away"

"Please be honest" Ray replied almost begging.

"What's it to you anyway?" I growled, beginning to lose my temper.

Pasted in at this point: numbers from a calculation
+++
## Enthalpies of homolysis of FCC1(S)CCC1 (computed, isolated molecules, 298.15 K, machine-learned potential, ±0.019 eV)

| bond | radicals formed | enthalpy of homolysis (eV) |
| --- | --- | --- |
| C-S | FC[C]1CCC1 + [SH] | 3.300 |
| S-H | FCC1([S])CCC1 + [H] | 3.772 |
| C-C | [CH2]F + S[C]1CCC1 | 3.816 |
| C-H | F[CH]C1(S)CCC1 + [H] | 4.304 |
| C-H | FCC1(S)C[CH]C1 + [H] | 4.359 |
| C-H | FCC1(S)[CH]CC1 + [H] | 4.366 |
| C-F | [F] + [CH2]C1(S)CCC1 | 4.891 |

-----

Acidities of CC(C)(C)CNCCN (computed, isolated molecules, 298.15 K, machine-learned potential, ±2 kJ/mol)

ion formed,atom,deprotonation enthalpy (kJ/mol)
CC(C)(C)C[N-]CCN,N,1594.2
CC(C)(C)CNCC[NH-],N,1630.3
+++
The piece goes on here.

"Maybe I think you're a nice person" Ray replied coldly. That left me speechless. A copper was one thing, but a copper with a heart? As far as I had know such a thing didn't exist. Well Ray had completely turned that idea around.

"If I give myself up I'll be back to square one, and when I finally get out of prison I'll have even less chance of getting a job" I replied, trying hard to keep the desperation out of my voice.

"Yes but at least you'll have a clear conscience" he quickly argued back. I thought about that for a moment, before changing the subject.

"Come on it's our stop," I said, being careful not to look at Ray's face. When the bus stopped at Bradbury we jumped off of the bus. We walked in silence for a few minutes. I almost screamed when he once again started asking me to give myself up.

"Do you know something?" I asked him.

"What?" he replied.

"I'm really beginning to dislike you" I responded with a grin, he smiled back. That in itself surprised me, my surprise was short-lived when he answered.

"Then give yourself up and you can have all the peace and quiet that you want" he replied smugly. I sigh deeply, well at least he's persistent I think to myself. Maybe I should give myself up; at least it would mean the end of this. The only thing stopping me is that I know I could never survive prison, maybe I should tell him that, but he'd never understand. I take a look over at Ray, he might be a copper, but he's a fine man. In another situation I might have tried my luck with him, but I haven't got time to think of that.

"I can't go to jail" I whisper "I'd never survive" I continue.

"You might not end up in jail," he said gently, in a voice I could tell was usually reserved for three-year-olds.

"Don't patronise me!" I retorted angrily, but when I saw the hurt in his face my anger melted. "I'm sorry," I said softly.

"It's okay, I know you're scared" he placed her hand on my arm and his touch was electric.

"So how can I stay out of jail then?" I asked with false cheerfulness.

"They might not sentence you to jail. You would probably get bail when the court hear of your circumstances add that to the fact that you've given yourself up and you should get off very lightly" he said with a smile.

"Yeah, but how do I give myself up?"

"I'll just ring the station and explain to them what is going on, and then you go with them" I thought about that for a few seconds before replying.

"Yeah, but it won't solve anything" I responded.

"Maybe not, but does committing an armed robbery?" he had a point there and I had to admit it. Maybe I should give myself up, it would solve something, and at least it would get me out of this situation. I finally made my decision.

"Okay, I'll do it. I'll give myself up" I conceded. He didn't say a word, but he smiled a smug grin. We kept walking. It was a lovely day, my last of freedom I thought glumly. The wind ruffled my long light brown hair and I squinted against the sun. I pondered on how my life had ended up like this. I had a husband, kids a beautiful house and a brilliant job and what happens. I end up broke with nothing. A bank robber on the run from the police with an off duty detective who could have easily overpowered me, but instead tagged along and has just convinced me to give myself up. I nearly laughed at that train of thought. Well this afternoon has definitely not one of my best. I decide that I had better stop thinking like this before I kill myself. Hey there's an idea; it would be easy to just put a bullet in my head. It would be the perfect end to the perfect day, God now I'm beginning to depress myself. I'm not seriously contemplating suicide; I wouldn't have the bottle to top myself. I just keep getting more and more morbid. I've got to stop this. I once again turn to look at Ray. At least my last day of freedom will be spent with a sexgod; I grinned at my thought.

"What?" Ray asked, startling me out of my thoughts.

"What do you mean what?" I asked puzzled.

"Why are you looking at me with that silly grin on your face" he asked with a smile. Ohoh, he noticed! I could feel the flush creep up and my face turn a bright shade of red. There was no way I was going to tell him why I was grinning.

"Just thinking" I replied trying to keep the embarrassment out of my voice. We rounded a corner and spotted a telephone box. I took a deep breath before following Ray. This is it. This stupid phone box is the innocent thing that is guilty of taking away my freedom I thought. Even though deep down I know that it's me that has taken my freedom I still hate this telephone box. Ray picked up the receiver I could hear muted talking from inside the box. I wonder what he's saying. Mind you what could he say? Something along the lines of;

"Yes you can help me. I'm an off duty detective and I have been taken hostage by the worst bank robber of all time" oh yes, that would be just perfect. Only a few moments went by before he stepped out of the phone box.

"They're on their way" he told me. If I didn't know better I'd say that he actually sounded sad. I just nodded. I didn't feel like I'd be capable of speaking anymore. It must be only a matter of minutes until I'll be put in prison for God knows how long. I hit the phone box angrily and I was amazed when Ray wrapped his arms around me as I cried my heart out. This wasn't the way things were supposed to end whatever happened to getting thousands of pounds, a home and a good looking man to share my life with? I'd get none of that now. I suddenly realised that I hadn't even told Ray my name.


"Yeah?" he replied pulling away so that his deep blues eyes looked directly into mine.

"My name's Emma" was all I said. We sat down by the side of the phone box deep in our own thoughts. We both looked up when we heard the distant sound of sirens. This is it I'm going to jail. My stomach started doing cartwheels, and I know that if I had eaten anything I would have been throwing up by now. I was surprised when I saw that as well as the police car there was also two police vans. I was shocked when a load of coppers jumped out wearing bulletproof vests. I noticed that a few of them were carrying long cylinders. Oh shit, rifles! I turned to look at Ray.

"You set me up!" I scream at him. He looked like he was crying.

"No I didn't," he shouted back to me. Oh God, what do I do? I look at Ray. He's crying. How do I get out of this? I once again grab Ray by his waist and pull him towards me. I pulled the safety off my gun, just as Joe had said. I looked away from the police, to Ray. I pulled my gun up and aim it at his head. He opens his eyes and looked into mine. God he is gorgeous I think. I can't kill him. I'm so scared. I looked at Ray's beautiful face and I hear him scream something just as my World turns to black and the police slugs rip through my body.



The End








Ray Kowalski isn't mine etc etc, he belongs to Alliance etc etc, I'm just borrowing him etc etc.